== Input ==
~~~
# Crystal structures (computed, machine-learned potential, ±1.2 kcal/mol per atom)

Na2CoBAsO7
Space group P2_1/m (No. 11), 24 atoms in the conventional cell
Cell: a = 5.288 Å, b = 6.310 Å, c = 9.064 Å, β = 93.13 °
Na ×4 at 0.7368 0.9944 0.2807; neighbours 6 O at 2.17–2.89 Å
Co ×2 at 0.2893 0.2500 0.1634; neighbours 6 O at 1.81–2.00 Å
B ×2 at 0.2222 0.2500 0.4181; neighbours 3 O at 1.29–1.43 Å
As ×2 at 0.2176 0.7500 0.0668; neighbours 4 O at 1.67–1.69 Å
O ×2 at 0.8286 0.7500 0.4442; neighbours 1 B at 1.29 Å, 2 Na at 2.17 Å
O ×2 at 0.4541 0.2500 0.3517; neighbours 1 B at 1.40 Å, 1 Co at 1.87 Å, 2 Na at 2.31 Å
O ×2 at 0.0433 0.2500 0.2939; neighbours 1 B at 1.43 Å, 1 Co at 1.81 Å, 2 Na at 2.28 Å
O ×4 at 0.3096 0.9541 0.1785; neighbours 1 As at 1.69 Å, 1 Co at 1.87 Å, 1 Na at 2.41 Å
O ×2 at 0.6301 0.2500 0.0895; neighbours 1 As at 1.67 Å, 1 Co at 1.96 Å, 2 Na at 2.41 Å
O ×2 at 0.9000 0.7500 0.0336; neighbours 1 As at 1.69 Å, 1 Co at 2.00 Å, 2 Na at 2.89 Å
Volume 151.0 Å³ per formula unit, formation energy -478 kcal/mol

Sm3TaO7
Space group Cmcm (No. 63), 44 atoms in the conventional cell
Cell: a = 10.742 Å, b = 7.351 Å, c = 7.572 Å
Sm ×8 at 0.2287 0.2920 0.2500; neighbours 7 O at 2.24–2.65 Å
Sm ×4 at 0.0000 0.0000 0.0000; neighbours 8 O at 2.36–2.67 Å
Ta ×4 at 0.0000 0.5000 0.0000; neighbours 6 O at 1.97 Å
O ×8 at 0.3692 0.5226 0.2500; neighbours 4 Sm at 2.24–2.36 Å
O ×16 at 0.1276 0.6908 0.0345; neighbours 1 Ta at 1.98 Å, 3 Sm at 2.37–2.67 Å
O ×4 at 0.0000 0.5733 0.7500; neighbours 2 Ta at 1.97 Å, 2 Sm at 2.65 Å
Volume 149.5 Å³ per formula unit, formation energy -931 kcal/mol

Cu3Ge
Space group P6_3/mmc (No. 194), 8 atoms in the conventional cell
Cell: a = 5.244 Å, c = 4.175 Å
Cu ×6 at 0.3305 0.1653 0.7500; neighbours 8 Cu at 2.57–2.64 Å, 4 Ge at 2.59–2.62 Å
Ge ×2 at 0.6667 0.3333 0.2500; neighbours 12 Cu at 2.59–2.62 Å
Volume 49.7 Å³ per formula unit, formation energy -4 kcal/mol
Same arrangement of atoms: Rb3Nb, NdEu3, Nd3Dy, RuAu3
~~~

== To do ==
Count the lines before this that hold "group"?

== Result ==
3